News About Snow

Professor Raymond Shaw’s (Physics) efforts to explain why so much snow falls in the Arctic, despite the paucity of nuclei for ice crystals, was described in the story “Let it Snow: How White Stuff Comes Down Days on End.”

From Tech Today.

Let it snow: How the white stuff comes down for days on end in the Arctic

Researchers at Michigan Technological University in Houghton set out to investigate the mystery of where snow in the Arctic comes from, and how it can fall so persistently in the region.

“Within a few hours, you basically purge the atmosphere of all those particles,” Raymond Shaw, a physicist at Michigan Technological University, said in a statement. “So how can it snow for days on end?”

Read more at NBC News Science, by Denise Chow.

In the News

CBS Detroit ran a news story about the origin of snowflakes, based on Professor Raymond Shaw’s (Physics) research. See CBS Detroit.

From Tech Today.

Nemiroff to Lecture for Amateur Astronomers

APODRobert Nemiroff has been invited to speak in New York City at the American Museum of Natural History on Friday, 2014 January 3 at 6:15 pm at the invitation of the Amateur Astronomers Association of New York. Lectures are held in the Kaufmann Theater on Central Park West.

This year he will be primarily presenting and describing the best astronomy videos featured on Astronomy Picture of the Day during the past two years: 2012 and 2013.

Blended Learning Grant for Wil Slough

Jackson Blended Learning Winners

In early November, the William G. Jackson Center for Teaching and Learning invited faculty to submit proposals to support blended learning course innovations. Proposals were accepted at three levels ($1,000, $5,000 and $10,000), and a total of $50,000 was originally planned to be awarded during this cycle.

In the Department of Physics, Wil Slough received $1,000 for “Development of Blended Learning Materials for Uncertainty Analysis.”

Read more at Tech Today.

2013 Outstanding SPS Chapter

SPSThe Michigan Tech chapter of the Society of Physics Students (SPS) has been selected again as one of the Outstanding SPS Chapters. The recognition is based on chapter interaction with SPS national programs, the professional physics community, the campus community, and the public. The Michigan Tech chapter is part of Zone 09. SPS Chapter Awards are selected by Zone Councilors and Associate Zone Councilors of the SPS National Council.

Fewer than 10% of all SPS chapters are recognized as outstanding.

Michigan Tech’s SPS chapter was also recognized in the SPS National Council’s publication “Effective Practice” which provides tips and hints for SPS groups to be effective.

Society of Physics Student Chapter Honored

“This is the 4th consecutive year that the chapter has been named an outstanding, chapter,” said Associate Professor and SPS Advisor Will Cantrell (Physics). “Michigan Tech’s SPS chapter being named as an Outstanding Chapter is a testament to the work and enthusiasm of its members—not just now, but for the past several years.”

Read more at Tech Today, by Erika Vichcales.

Non-Technical Audience – Physics Example

Research Magazine 2013
Research Magazine 2013

Jennifer Donovan teaches the workshop “Writing for a Non-Technical Audience” at Kasetsart University in Thailand. She uses examples from Michigan Tech, such as the news site, Michigan Tech Magazine, and Michigan Tech Research Magazine. Donovan writes:

I pass around copies of both magazines. Professor Bob Nemiroff on the cover of the Michigan Tech Research magazineThe 2013 research magazine cover–showing Physics Professor Bob Nemiroff in a bar, holding up a cognac bottle labeled “space time” and a brandy snifter–particularly intrigues them. “It’s about astrophysics,” I say. ”Professor Nemiroff is an astrophysicist who has done research showing that space time is smooth like cognac rather than frothy and bubbly like beer (the popularly held belief). You see, that’s how to make hard science interesting. Who could resist reading that story?”

Read more at Tech Goes to Thailand: The Write Way by Jennifer Donovan.

Alumni Reunite at New Faculty Workshop

Changgong Zhou Lin Pan Haiying HeThree physics alumni reunited at the New Faculty Workshop, sponsored by the AAPT (American Association of Physics Teachers), the AAS (American Astronomical Society), APS Physics, the Research Corporation for Science Advancement, and NSF (National Science Foundation). Changgong Zhou, ’06, Lin Pan, ’08, and Haiying He, ’09, were the only cohorts that originated from the same school and knew each other personally.

Zhou, now at Lawrence Tech University, was a student of Edward Nadgorny working on aperture assisted laser direct write. Pan, now at Cedarville University, studied atomic physics with Donald Beck. He, now at Valparaiso University, did research on electron transport in molecular systems with Ravi Pandey.

The Workshop for New Physics and Astronomy Faculty was held on November 7-10, 2013, in the American Center for Physics, College Park, MD. AAPT sponsors programs to help new faculty become more effective educators and support their quest to gain tenure.

**Task**
Write out the line below that has "0.3224 2.1195".

**Data**
+++
Molecules in contact, calculated (gas phase, best geometry found, against the relaxed molecules far apart, machine-learned potential, ±0.4 kJ/mol)

| pair | interaction energy (kJ/mol) | closest contact |
| --- | --- | --- |
| FC1CCCC1 with methane (C) | -7 | F···H 2.59 Å |
| C=C(C)[C@@H](C)Br with hydrogen sulfide (S) | -14 | H···H 2.65 Å |
| [SiH3]CCl with water (O) | -17 | H···H 2.44 Å |
| N/C=C/C=O with acetylene (C#C) | -18 | O···H 2.11 Å |
| CC#CC(C)=O with chlorobenzene (Clc1ccccc1) | -21 | O···H 2.63 Å |
| C/C=C/C with uracil (O=c1cc[nH]c(=O)[nH]1) | -25 | C···H 2.33 Å |
| N/C=C/C(=O)O with acetone (CC(C)=O) | -36 | H···O 1.77 Å |
| CCNC(=O)O with pyrrole (c1cc[nH]c1) | -37 | O···H 1.96 Å |

20
FC1CCCC1 and C, interaction energy -7 kJ/mol
F -1.2333 0.0773 -1.5315
C 0.0831 -0.3802 -1.6907
C 1.0109 0.8112 -1.5691
C 1.0650 1.0423 -0.0602
C 1.1648 -0.3797 0.5103
C 0.4341 -1.2821 -0.5111
H 0.1159 -0.8805 -2.6565
H 0.6553 1.6614 -2.1474
H 1.9966 0.5243 -1.9439
H 1.8928 1.6785 0.2466
H 0.1382 1.5152 0.2646
H 2.2116 -0.6744 0.5837
H 0.7361 -0.4548 1.5068
H 1.0696 -2.1013 -0.8442
H -0.4794 -1.7177 -0.1122
C -2.1721 0.1123 1.9892
H -3.1620 0.4314 2.3021
H -2.0122 -0.9176 2.2986
H -2.0897 0.1852 0.9084
H -1.4252 0.7491 2.4565

18
C=C(C)[C@@H](C)Br and S, interaction energy -14 kJ/mol
C 0.6115 -0.6317 1.5150
C 0.6406 -0.4666 0.1899
C 1.5315 -1.2718 -0.7070
C -0.2199 0.5885 -0.4318
C 0.5158 1.5604 -1.3305
Br -1.6376 -0.2870 -1.5076
H 1.2416 -1.3648 1.9996
H -0.0412 -0.0363 2.1390
H 2.0179 -2.0670 -0.1472
H 0.9591 -1.7175 -1.5206
H 2.3053 -0.6478 -1.1554
H -0.7831 1.1070 0.3386
H -0.1640 2.3163 -1.7155
H 1.3003 2.0522 -0.7529
H 0.9734 1.0478 -2.1736
S -3.2616 0.4141 2.1116
H -3.2333 0.2027 0.7896
H -2.7563 -0.7985 2.3587

11
[SiH3]CCl and O, interaction energy -17 kJ/mol
Si -0.6800 0.1608 1.4580
C 0.1363 1.0725 0.0338
Cl -0.9637 1.0381 -1.3898
H 0.2455 0.1586 2.6084
H -1.9220 0.8639 1.8250
H -0.9840 -1.2180 1.0460
H 1.0638 0.5990 -0.2762
H 0.3224 2.1195 0.2579
O 1.1203 -1.4969 -1.5318
H 0.3570 -1.0609 -1.9202
H 1.3044 -2.2366 -2.1112
+++

**Answer**
H 0.3224 2.1195 0.2579